[Given]
+++
Relaxed molecules, calculated positions (Å). Atoms in the order of the SMILES, hydrogens last

**C#C[C@@H](N)CC(F)(F)F**

Triple bond: C1#C2

Angles: C1–C2–C3 180°, C2–C3–N4 109°, C2–C3–C5 109°, N4–C3–C5 110°, C3–C5–C6 113°, C5–C6–F7 111°, C5–C6–F8 113°, C5–C6–F9 112°, F7–C6–F8 107°, F7–C6–F9 107°, F8–C6–F9 107°

C3 [C@@H]: H11, N4, C5 clockwise seen from C2

atom x y z
C1 -1.761 -1.978 1.450
C2 -0.904 -1.347 0.885
C3 0.139 -0.574 0.207
N4 0.471 -1.229 -1.060
C5 -0.376 0.846 -0.051
C6 0.714 1.825 -0.388
F7 0.215 3.045 -0.602
F8 1.400 1.481 -1.491
F9 1.610 1.930 0.604
H10 -2.514 -2.537 1.947
H11 0.991 -0.507 0.893
H12 1.292 -0.805 -1.468
H13 0.682 -2.203 -0.891
H14 -0.870 1.229 0.840
H15 -1.090 0.825 -0.872

**NCCC(=S)c1ccncc1**

Double bond: C4=S5
Aromatic bonds: C6:C7, C6:C11, C7:C8, C8:N9, N9:C10, C10:C11

Angles: N1–C2–C3 111°, C2–C3–C4 112°, C3–C4–S5 120°, C3–C4–C6 118°, S5–C4–C6 121°, C4–C6–C7 121°, C4–C6–C11 121°, C7–C6–C11 117°, C6–C7–C8 119°, C7–C8–N9 124°, C8–N9–C10 117°, N9–C10–C11 124°, C6–C11–C10 119°

atom x y z
N1 0.297 0.772 -2.435
C2 -1.082 0.287 -2.408
C3 -1.573 0.139 -0.969
C4 -0.795 -0.903 -0.198
S5 -0.923 -2.482 -0.590
C6 0.093 -0.448 0.895
C7 0.383 -1.271 1.985
C8 1.221 -0.799 2.982
N9 1.801 0.407 2.961
C10 1.534 1.181 1.909
C11 0.686 0.817 0.868
H12 0.931 0.029 -2.166
H13 0.554 1.035 -3.376
H14 -1.221 -0.672 -2.917
H15 -1.709 1.027 -2.905
H16 -2.613 -0.187 -0.995
H17 -1.527 1.104 -0.468
H18 -0.052 -2.258 2.049
H19 1.443 -1.416 3.843
H20 2.018 2.149 1.896
H21 0.530 1.489 0.037

**COC[C@@](N)(O)CN**

Angles: C1–O2–C3 112°, O2–C3–C4 107°, C3–C4–N5 109°, C3–C4–O6 109°, C3–C4–C7 112°, N5–C4–O6 113°, N5–C4–C7 109°, O6–C4–C7 106°, C4–C7–N8 111°

atom x y z
C1 -2.012 0.778 -1.994
O2 -1.570 0.177 -0.797
C3 -0.217 0.496 -0.520
C4 0.155 -0.246 0.751
N5 -0.600 0.312 1.846
O6 -0.076 -1.642 0.555
C7 1.635 -0.116 1.066
N8 2.442 -0.693 -0.001
H9 -1.403 0.454 -2.842
H10 -1.966 1.867 -1.923
H11 -3.042 0.472 -2.151
H12 0.431 0.170 -1.337
H13 -0.102 1.573 -0.366
H14 -1.583 0.323 1.607
H15 -0.490 -0.275 2.663
H16 -0.917 -1.716 0.090
H17 1.792 -0.583 2.046
H18 1.870 0.942 1.165
H19 3.424 -0.613 0.221
H20 2.227 -1.679 -0.078
+++

[Exercise]
Starting at the line with "-0.969", write out the rest of the lines further up.

[Solution]
C3 -1.573 0.139 -0.969
C4 -0.795 -0.903 -0.198
S5 -0.923 -2.482 -0.590
C6 0.093 -0.448 0.895
C7 0.383 -1.271 1.985
C8 1.221 -0.799 2.982
N9 1.801 0.407 2.961
C10 1.534 1.181 1.909
C11 0.686 0.817 0.868
H12 0.931 0.029 -2.166
H13 0.554 1.035 -3.376
H14 -1.221 -0.672 -2.917
H15 -1.709 1.027 -2.905
H16 -2.613 -0.187 -0.995
H17 -1.527 1.104 -0.468
H18 -0.052 -2.258 2.049
H19 1.443 -1.416 3.843
H20 2.018 2.149 1.896
H21 0.530 1.489 0.037

**COC[C@@](N)(O)CN**

Angles: C1–O2–C3 112°, O2–C3–C4 107°, C3–C4–N5 109°, C3–C4–O6 109°, C3–C4–C7 112°, N5–C4–O6 113°, N5–C4–C7 109°, O6–C4–C7 106°, C4–C7–N8 111°

atom x y z
C1 -2.012 0.778 -1.994
O2 -1.570 0.177 -0.797
C3 -0.217 0.496 -0.520
C4 0.155 -0.246 0.751
N5 -0.600 0.312 1.846
O6 -0.076 -1.642 0.555
C7 1.635 -0.116 1.066
N8 2.442 -0.693 -0.001
H9 -1.403 0.454 -2.842
H10 -1.966 1.867 -1.923
H11 -3.042 0.472 -2.151
H12 0.431 0.170 -1.337
H13 -0.102 1.573 -0.366
H14 -1.583 0.323 1.607
H15 -0.490 -0.275 2.663
H16 -0.917 -1.716 0.090
H17 1.792 -0.583 2.046
H18 1.870 0.942 1.165
H19 3.424 -0.613 0.221
H20 2.227 -1.679 -0.078

2013 Year in Review
God’s blessings were clearly seen this year as He opened door after door of opportunities to share the truth of His Word. He kept us safe as we traveled over 21,000 miles through 22 states including a week tour of New England (as a family we have now been in 48 states – only Alaska and Nevada to go!) Two incredible opportunities were sharing with the retired New Tribe Missionaries in Sanford, FL and sharing with the staff at Samaritan Ministries (The Christian healthcare sharing organization in Peoria, IL.). December was spent in Florida where we not only had several seminars, but were also able to do the Christmas musical with several other homeschooling families.We returned home just in time for a white Christmas. This year we shared at 34 churches, plus various group homes, camps, schools, homeschool groups, and even a public day care. We now have a presentation suitable for public schools. It does not mention God, creation, the world wide flood, or even evolution. It only brings up questions like; “How could horseshoe crabs have been around for millions of years and not changed?” Then we show lots of other examples of living fossils and ask the same question. “Where did all the mud come from which quickly buried the huge dinosaurs before they rotted away?” And, “If the Island of Surtsey formed quickly yet ‘looked old’ after 2 years, how can we know Hawaii is millions of years old?” Anyways you get the idea and so did the kids at the daycare. We are excited about the possibility of sharing at local public schools. We hope that this year we will only do a few loop trips and not be putting quite as many miles on the van. While exploring the Great Lakes area, we’ll focus on local seminars, video and CD projects, and refining our power points.On the home front, James reached a major mile mark as he graduated from high school. For this year he has continued to faithfully help us with the ministry and help Jonny and Hannah with their school. Rebekah has blossomed into a beautiful young lady both inside and out. She is looking forward to getting back into piano lessons and totally enjoying her unabridged copy of Les Miserables. Our travels worked out so that we passed through Georgia on the weekend of the southern ball, so she, James and Josiah were all able to go. Continuing to do well with his studies, Josiah entered high school this year. Jeremiah is into cartooning and is illustrating the phonics books I’m writing. Jonny is now in the 5th grade and is learning to play the ukulele. He has also learned to make stop action videos; what patience he has as he takes a picture then moves the paper ever so slightly and takes another one. Hannah has learned to swim! Not nearly as well as the other five but, she can keep her head above water and get where she needs to go. Bekah has also taught her to crochet. As a family we had many new experiences from shaking trees and collecting pecans in SC, touring a maple syrup factory in NH, making apple cider in Illinois, to sledding here in MI. Homeschooling has been going well, but we are all enjoying our two week break (even if it is too cold to go out and play in the snow. Saturday it is supposed to warm up to 26 !! Maybe we’ll go out then.

Find out more …
- About The Estells
- Another possible solution for disharmonious associations in Ice Age deposits
- Articles
- Connecting the Dots
- Contact information
- Creation based VBS
- Creation Resources
- Crinoid Fossils: Evidence of Millions of Years or the Global Flood?
- Did Winter Cleanse the Flood Water of Excess Salt?
- Do Antarctic Fossil Forests Prove Trees Grew near the South Pole?
- Educational Resources
- Fish Fossil
- Fish Fossils
- Geodes: Crystals Hidden Within a Round Rock
- Geology Explained in Terms of Global Flood Recovery
- God’s Forgotten Promise
- Living Fossils
- Making logical sense of earth’s geological column.
- Mount Saint Helens
- Mount Saint Helens
- Petrified Wood
- Petrified Wood
- Post Flood Migration of Mammals
- Printed Letters to the Editor
- Resources
- Reverse Engineering the Grand Canyon
- Seeing God’s Ingenuity in Earth’s Design
- Seminar descriptions with Fliers and Bios
- Seminar Topics
- sliderImages
- Songs and Poems
- Tapirs, Endangered or Hardy Survivors?
- The Demise of the Mammoths
- The Flood
- The launching of our creation ministry
- The Overlooked Flood Stage
- The Rewriting of Paradise
- The Rocks Speak Out
- The Stones’ Story Retold
- The Stones’ True Story
- The Way of Salvation
- Videos
- Was there an Ice Age?
- Whale Falls: Present Key to the Abundance of Sea Invertebrate Fossils